Data:
Relaxed crystal structures (computed, machine-learned potential, ±0.7 kcal/mol per atom)

### SrEu4O5
Space group I4/m (No. 87), 20 atoms in the conventional cell
Cell: a = 8.072 Å, c = 5.104 Å
Sr ×2 at 0.5000 0.5000 0.5000; neighbours 6 O at 2.55 Å
Eu ×8 at 0.6001 0.8001 0.0000; neighbours 6 O at 2.54 Å
O ×2 at 0.0000 0.0000 0.5000; neighbours 2 Sr at 2.55 Å, 4 Eu at 2.55 Å
O ×8 at 0.6006 0.8015 0.5000; neighbours 5 Eu at 2.54 Å, 1 Sr at 2.57 Å
Volume 166.3 Å³ per formula unit, formation energy -711 kcal/mol

---

### ErPtF7
Space group P2_1/c (No. 14), 36 atoms in the conventional cell
Cell: a = 8.730 Å, b = 5.402 Å, c = 11.762 Å, β = 117.82 °
Er ×4 at 0.6873 0.7605 0.2640; neighbours 8 F at 2.15–2.34 Å
Pt ×4 at 0.2277 0.7579 0.4574; neighbours 6 F at 1.92 Å
F ×4 at 0.7937 0.4363 0.4135; neighbours 1 Pt at 1.92 Å, 1 Er at 2.34 Å
F ×4 at 0.2236 0.4387 0.0425; neighbours 1 Pt at 1.93 Å, 1 Er at 2.25 Å
F ×4 at 0.9792 0.7732 0.3599; neighbours 1 Pt at 1.93 Å, 1 Er at 2.26 Å
F ×4 at 0.4764 0.7549 0.5511; neighbours 1 Pt at 1.92 Å, 1 Er at 2.32 Å
F ×4 at 0.7752 0.9621 0.1346; neighbours 1 Pt at 1.92 Å, 1 Er at 2.28 Å
F ×4 at 0.7564 0.0542 0.6756; neighbours 1 Pt at 1.92 Å, 1 Er at 2.22 Å
F ×4 at 0.5337 0.4057 0.7311; neighbours 2 Er at 2.15–2.17 Å
Volume 122.6 Å³ per formula unit, formation energy -568 kcal/mol

Task:
Count the lines further up that hold "unit"?

Answer:
2